COLUMN: Gay rights a solution to Hussein’s regime

Tim Kearns

Well, Iraq aside, there’s one burning issue that’s sweeping the nation, the nation being most accurately defined as whatever I happen to be thinking, since I’m a member of the godforsaken media. That issue is who will play third base for the Cleveland Indians, and rather than even consider that agonizingly painful issue, I’ll talk about something less frightening — blatant oppression.

Now unless something has happened between my deadline and this going to press (trust me, things always happen in that interim), we are on the verge of war. Furthermore, our country shares several similarities with Iraq: we both possess weapons of mass destruction, we both have recently had nearly unanimous elections and both countries consider supporting gay rights to be an offense roughly equivalent to child molestation.

However, that may be our downfall. So gather around, Ralph Reed, Pat Robertson, Jesse Helms, decaying corpse of Strom Thurmond and the like, because it’s time to teach you a lesson in being a conservative. You will have to grant a lot of rights to homosexuals, but trust me when I say that it’s all in the name of rabid conservatism.

First, the whole marriage issue needs to be considered. What’s the big deal with gay marriage? In a few years, we’ll be lucky if anyone stays married long enough to get divorced. So homosexuals want to get married, go ahead and let them. Anyone who makes it more than five years, gay or straight, is gonna be locked in a zoo in a few years. (“Look Billy! It’s the domesticated spouses … you know they can’t breed much in captivity.”) Frankly, as conservatives, you want small government, which I learned meant fascism, since by definition one dictator is as small as it gets. But nonetheless, the bureaucracy will definitely be on the wane once gay marriage gets instituted as a policy, because the government will just ignore marriage altogether. Or, alternatively, it would give them an opportunity to crack down on homosexuals now because some of them may commit adultery, which is still against the law in most states, rather than sodomy, which is not.

The military issue has to be considered. Bill Clinton chickened out, basically instituting a policy that was already present and declaring it to be a success. While this is the American way, I can’t fault him on it, but it’s your chance, nay, duty to raise the bar. We need fighting men (and women, but that’s another column) in Iraq, and drafting skinny cowards like me would be like signing the mortgage for our country over to Saddam himself. In no way do I or my ordinary Midwest lifestyle intimidate Iraq. But they’re even more deathly afraid of homosexuality than our country is. It’s one of the few places on earth where the punishments are more draconian than ours for being who you are. Just imagine the first homosexual brigade we send in to Baghdad. Saddam would be leaving in minutes.

-- a table of results --
~~~
CoW2O8 polymorphs (computed, ±1.7 kcal/mol)

a) P2/c, 125.4 Å³ per formula unit, relative energy 7.1 kcal/mol; a = 4.812 Å, b = 5.773 Å, c = 10.030 Å, β = 115.8 °
   Co (0.000, 0.329, 0.750): 6 O at 1.74–2.05 Å
   W (0.227, 0.176, 0.481): 6 O at 1.75–2.24 Å
   O (0.797, 0.337, 0.858): 1 Co at 1.74 Å, 1 W at 1.91 Å
   O (0.316, 0.899, 0.390): 2 W at 1.98–2.05 Å, 1 Co at 2.04 Å
   O (0.267, 0.592, 0.879): 1 W at 1.75 Å, 1 Co at 2.05 Å
   O (0.828, 0.883, 0.886): 2 W at 1.77–2.24 Å

b) P-1, 118.6 Å³ per formula unit, relative energy 0.0 kcal/mol; a = 4.824 Å, b = 5.347 Å, c = 5.604 Å, α = 68.5 °, β = 88.9 °, γ = 63.6 °
   Co (0.500, 0.000, 0.000): 6 O at 1.84–1.90 Å
   W (0.753, 0.526, 0.681): 6 O at 1.77–2.18 Å
   O (0.955, 0.735, 0.533): 2 W at 1.77–2.18 Å
   O (0.477, 0.719, 0.315): 1 Co at 1.90 Å, 2 W at 2.05–2.09 Å
   O (0.493, 0.762, 0.830): 1 W at 1.79 Å, 1 Co at 1.86 Å
   O (0.068, 0.222, 0.944): 1 W at 1.81 Å, 1 Co at 1.84 Å

---

Mg6WCo polymorphs (±1.2 kcal/mol)

A) Amm2, 147.3 Å³ per formula unit, energy above the lowest 0.0 kcal/mol
   Mg: 2 Co at 2.73–3.39 Å, 8 Mg at 2.78–3.09 Å, 2 W at 2.97 Å
   Mg: 10 Mg at 2.88–3.09 Å, 2 Co at 2.93 Å
   Mg: 8 Mg at 2.85–3.10 Å, 2 W at 2.88–3.25 Å, 2 Co at 3.04 Å
   Mg: 10 Mg at 2.88–3.10 Å, 2 W at 2.93 Å
   Co: 2 W at 2.63 Å, 10 Mg at 2.73–3.39 Å
   W: 2 Co at 2.63 Å, 10 Mg at 2.88–3.25 Å

B) Pm, 148.5 Å³ per formula unit, energy above the lowest 1.5 kcal/mol
   Mg: 9 Mg at 2.91–3.21 Å, 2 W at 2.92–2.98 Å, 1 Co at 3.03 Å
   Mg: 2 Co at 2.76–3.14 Å, 9 Mg at 2.86–3.24 Å, 2 W at 3.01–3.68 Å
   Mg: 9 Mg at 2.85–3.45 Å, 2 Co at 2.93 Å, 2 W at 3.06 Å
   Mg: 2 Co at 2.73 Å, 9 Mg at 2.75–3.45 Å, 2 W at 2.99 Å
   Mg: 8 Mg at 2.75–3.21 Å, 2 W at 2.86 Å, 2 Co at 2.94 Å
   Mg: 8 Mg at 2.79–3.02 Å, 2 W at 3.08 Å
   Co: 1 W at 2.42 Å, 9 Mg at 2.73–3.14 Å
   W: 1 Co at 2.42 Å, 12 Mg at 2.86–3.68 Å

---

Mg2CoWO6 polymorphs (±1.5 kcal/mol)

a) R3, 104.7 Å³ per formula unit, relative energy 0.0 kcal/mol
   Mg: 6 O at 2.07–2.12 Å
   Mg: 6 O at 1.99–2.19 Å
   Co: 6 O at 2.00–2.25 Å
   W: 6 O at 1.86–1.99 Å
   O: 2 Mg at 1.99–2.12 Å, 1 W at 1.99 Å, 1 Co at 2.00 Å
   O: 1 W at 1.86 Å, 2 Mg at 2.07–2.19 Å, 1 Co at 2.25 Å

b) P2_1/c, 101.7 Å³ per formula unit, relative energy 9.2 kcal/mol
   Mg: 6 O at 2.04–2.45 Å
   Co: 6 O at 1.99–2.17 Å
   W: 6 O at 1.90–1.94 Å
   O: 1 W at 1.91 Å, 2 Mg at 2.06–2.41 Å, 1 Co at 2.11 Å
   O: 1 W at 1.90 Å, 1 Co at 1.99 Å, 2 Mg at 2.04–2.45 Å
   O: 1 W at 1.94 Å, 2 Mg at 2.04–2.07 Å, 1 Co at 2.17 Å

---

Crystal structures (±3 kJ/mol per atom)

### MgCrWO6
Space group P1 (No. 1), 9 atoms in the conventional cell
Cell: a = 5.010 Å, b = 5.048 Å, c = 5.241 Å, α = 116.85 °, β = 90.93 °, γ = 118.34 °
Mg ×1 at 0.2379 0.4490 0.6575; neighbours 6 O at 1.99–2.17 Å
Cr ×1 at 0.5355 0.0086 0.5277; neighbours 6 O at 1.70–2.19 Å
W ×1 at 0.0099 0.9998 0.0216; neighbours 6 O at 1.78–2.25 Å
O ×1 at 0.2883 0.9180 0.8092; neighbours 1 W at 1.88 Å, 1 Mg at 2.01 Å, 1 Cr at 2.01 Å
O ×1 at 0.8178 0.1592 0.3112; neighbours 1 W at 1.89 Å, 1 Cr at 1.92 Å, 1 Mg at 2.10 Å
O ×1 at 0.9238 0.1821 0.8108; neighbours 1 W at 1.88 Å, 1 Cr at 1.97 Å, 1 Mg at 1.99 Å
O ×1 at 0.6736 0.5576 0.8125; neighbours 1 W at 1.78 Å, 1 Mg at 2.03 Å, 1 Cr at 2.19 Å
O ×1 at 0.3993 0.5719 0.3200; neighbours 1 Cr at 1.70 Å, 1 Mg at 2.17 Å, 1 W at 2.25 Å
O ×1 at 0.2203 0.0005 0.3331; neighbours 1 Cr at 1.84 Å, 1 W at 1.93 Å, 1 Mg at 2.09 Å
Volume 99.5 Å³ per formula unit, formation energy -1960 kJ/mol

### Mg2CrWO6
~~~
-- end --

Look at it this way. Conservatives and the occasional lovely preacher like Fred Phelps love to tell us how unnatural being gay is. Even worse, it’s immoral, it’s like a ticket directly to hell, do not pass Purgatory, do not collect 200 vestal virgins. But are they willing to honestly lay a bet on the table? If so, gays in the military, right now. What’s a faster way to test the theory than to put them where they are far likelier to die from an overdose of bullets or VX nerve gas?

Last, but certainly not least, there’s nobody who is more pro-life than homosexuals. Look at the amazing precautions they take to avoid accidental impregnation. In 1995 alone, there were 1,210.883 abortions, according to the Centers for Disease Control. Amazingly, none of them were received by homosexuals engaging in their own chosen activity.

The best reason to do these things is to totally demystify homosexuality and eliminate what John Waters lovingly called the “trendsexual.” Honestly, what makes something sound more boring than Ralph Reed saying “I have no problem with that” or Jesse Helms calling it a virtue? It’d leave homosexuality to homosexuals, not people interested in being alternative without actually ditching Mr. Abercrombie or Mr. Fitch.

We have to realize that this war is going to be about something. Terrorists are attacking us for some reason, probably globalization. But just imagine if we could make it a human rights issue. And honestly, if you’re going to war over something and you have to choose Wal-Mart and McDonald’s or gay sex, you’re gonna choose the option that’s a little easier on your wallet. Frankly, since every president is concerned primarily with his own image, this one might as well look to be a hero in the history books years from now when he fought the kinky fight rather than the amorphous battle against terrorists that are unidentifiable until after they’ve killed.

If that’s not enough, well, you could look at the whole oppression thing, but uh … well, I’m not gonna count on that.

Tim Kearns is a senior in political science from Bellevue, Neb.